- National Seed Swap Day is January 25, 2025 🌱
Seed Savers and Edible Communities is partnering with events in #CA #IA #FL #VA #TX #PA #AZ #NY
3 Likes - National Seed Swap Day is January 25, 2025 🌱
Seed Savers and Edible Communities is partnering with events in #CA #IA #FL #VA #TX #PA #AZ #NY
Best to move North While You Can, If You Can. While The Fools Rush South Like Lemmings.
As The Water Goes Away So The Economics Turn Sour In The Sun Belt
#TheBigPicture #NoWaterNoMicrochips #SunBelt #CA #NM #AZ #TX #LA #GA #AK #UT #CO #FL #MI #SC #NC #NV #OK #TN #UT #Economics #Weather #DisasterBelt #BoomAndBust #ElectricityShortages #WaterShortages #Storms
A major robotaxi company was all over San Francisco—and poised to go national. California just banned it.
California DMV cited “an unreasonable risk to public safety” posed by Cruise robotaxis.
Not Safe... Self Driving Went Badly
#Technology #SelfDrivingCard #RoboTaxi #CA #SanFranCisco #CruiseRobotaxi #
Show me the Asian, African or Afroasiatic equivalent to #Beethoven or #Mozart. No such non-Indo-European equivalent exists.
Then of course there's Socrates, Marcus Aurelius, Alexander, Gustavus Adolphus, Michelangelo, De Vinci, Newton, Monet, van Gogh, James Watt, Adam Smith, Nikolaus Otto, von Braun, Babbage, Jack Kilby, Chaucer, Dante & Tolstoy to name a few.
Philosophy, statecraft, military strategy, engineering, science, mathematics, music, art, literature. All that's needed is cultural #confidence; people-group self-belief.
Beethoven's 7th Symphony
Mozart's Requiem in D minor
#culturalconfidence #westerncivilization #indoeuropean #europe #europeandiaspora #selfbelief #ascendent #uk #usa #nzl #aus #ca
#justintrudeau #trudeau #canada #blood #snow #bloodonsnow #un #truckers #canadiantruckers #wef #trucksforfreedom #trucksofpeace #fteedomconvoy #policebrutality #royalcanadianmountedpolice #ca #davos #worldeconomicforum #partyofdavos #plutocraticelites #klausschwab #tyranny #usurpation #younggloballeaders #elitism #globalism #neoliberalism #covid #medicaltyranny #mandates #rights
WEF, Davos, YGL puppet tin tyrant and Klaus Schwab surrogate Justin Trudeau is a weak, cowardly, foolish, dishonest, dishonorable, pathetic, sociopathic, manipulative bully.
#trudeau #justintrudeau #wef #ygl #davos #klausschwab #canada #lockdown #mandates #criminals #massmurder #truckersforfreedom #truckers #freedomconvoy #legal #peacefulprotest #freespeech #CA #righttoassemble #righttofreespeech #medicalfreedom #bodilyautonomy #bodilyintegrity #medicalassault #righttofreelytravel #criminaltrudeau
70% of the people who showed up to vote in California got told "you already voted".
#DeadVoters #Voting #Rigged #TotallyRigged #ElectionsDontMatter #Democrats #BallotStuffers #WinByAnyMeans #Cheaters #Liars #Newsom #California #CA #Media #MSM #Elder #Recall
Do we really need #California?
... I mean, Really?
I wonder what kind of warning stickers that they need for a new wood-frame house out there?
And WHEN exactly, are these stickers applied?
If you buy a new house, do they warn you BEFORE buying about Wood Dust (et al).
Or do you just see everything stickered up at walk-through?
And, if so, what exactly are your options at that point?
Can you get out of the sale because they used wood?
Can you get out of the state because they are #idiots?
#IAmSurroundedByIdiots #NannyState #CA #PleaseGodKeepThoseIdiotsInCalifornia
Photograph by Frank Pali
published: National Geographic -Your shot
It's my bone  #wildlife #canine #baby #background #brown #ca #coyote #beauty #animal #animals #beast #wolf #Nature #Natur #Nonveggi #bone
'Photographed this Coyote in Yellowstone National Park just after Christmas. He was chewing on this leg for about half hour. He then turns and run straight at me. I was using a 600mm lens with a 1.7 TC.'

Count the lines below that hold "gas".

'''
Vibrations, calculated (gas phase, harmonic)

COc1cccc2nscc12, C8H7NOS

Harmonic vibrations (cm^-1): 93, 157, 196, 210, 246, 298, 342, 459, 472, 479, 537, 599, 625, 630, 733, 762, 783, 812, 856, 863, 869, 894, 979, 1003, 1064, 1124, 1168, 1184, 1212, 1220, 1300, 1330, 1382, 1412, 1464, 1482, 1505, 1518, 1543, 1590, 1667, 3026, 3097, 3162, 3189, 3220, 3224, 3256
Zero-point energy: 3.672 eV
Entropy at 298.15 K (vibrations below 60 cm^-1 counted as 60): 387.7 J/(mol K)
Rotational constants (GHz): 1.779, 0.806, 0.557

COc1ccccc1B(O)O, C7H9BO3

Harmonic vibrations (cm^-1): 60, 89, 117, 183, 226, 265, 290, 349, 361, 420, 517, 522, 532, 556, 600, 665, 700, 709, 766, 772, 814, 871, 972, 1002, 1021, 1060, 1068, 1099, 1123, 1166, 1181, 1184, 1214, 1271, 1301, 1321, 1398, 1424, 1475, 1496, 1506, 1517, 1529, 1626, 1651, 3032, 3104, 3159, 3185, 3195, 3209, 3224, 3787, 3862
Zero-point energy: 4.324 eV
Entropy at 298.15 K (vibrations below 60 cm^-1 counted as 60): 412.0 J/(mol K)
Rotational constants (GHz): 1.385, 1.088, 0.612

COc1ccccc1C#CC[P@@](C)c1nnno1, C12H12N3O2P

Harmonic vibrations (cm^-1): 21, 29, 50, 68, 81, 100, 111, 138, 160, 179, 201, 243, 255, 261, 296, 301, 324, 371, 392, 410, 446, 487, 502, 571, 572, 589, 649, 670, 678, 708, 727, 736, 750, 763, 804, 812, 866, 924, 935, 954, 956, 990, 1001, 1031, 1054, 1058, 1077, 1141, 1179, 1184, 1191, 1216, 1231, 1267, 1282, 1301, 1318, 1329, 1330, 1436, 1449, 1464, 1470, 1473, 1494, 1500, 1510, 1512, 1535, 1624, 1647, 2296, 3025, 3042, 3045, 3091, 3097, 3137, 3147, 3167, 3188, 3198, 3213, 3223
Zero-point energy: 6.091 eV
Entropy at 298.15 K (vibrations below 60 cm^-1 counted as 60): 561.9 J/(mol K)
Rotational constants (GHz): 0.647, 0.271, 0.232
'''

1